Putting banana-coffee intercropping research into action

Research of the International Institute of Tropical Agriculture (IITA) and its partners shows that growing coffee and banana together is generating >50% more income for smallholder farmers and can help them cope with the effects of climate change. However, turning research into action on the ground requires effective dialogue and communication between researchers and policy makers.
This study looks at how well informed government bodies, private sector and non-profit actors were of IITA’s research and to what extent the practice has been adopted.
Smallholder farmers are disproportionately vulnerable to the impacts of climate change as a result of poverty, marginalization and reliance on natural resources. Climate change will likely negatively affect crop yields and threaten food security in most tropical and sub-tropical regions.
Identifying approaches that strengthen ongoing economic development efforts and enhance the adaptive capacity of farmers, households and communities are therefore vital to counter the effects of climate change (Frank and Buckley 2012).
Scope and methods
The purpose of this study was to validate and enhance the body of outcome evidence at policy level that has led to increased adoption of banana- coffee intercrop systems in a sustainable manner in Uganda and Rwanda; and to gauge in how far IITA/ CCAFS have contributed to this uptake.
In this context, an outcome is broadly defined by CCAFS as ‘the use of the research by non-research partners to change policies and practices’. The study therefore looked not so much as to whether intercropping in accordance with IITA cropping density stipulations had been adopted by farmers but more in how far government bodies, private sector and non-profit actors were aware of the research and were promoting the practice.
After establishing a timeline of the research into the banana-coffee intercropping with IITA staff members and identifying key actors involved in Uganda and Rwanda, face to face interviews were conducted with these actors. This was complemented with a study of relevant scientific literature, media reports and blogs to see if the research results of IITA had achieved wider attention and promotion.
The study also identified actors who had not been initially involved in the research and dissemination of results. Overall, 15 interviews were conducted in Uganda and 11 in Rwanda with government officials, researchers, NGOs and coffee farmer associations. One field visit in Rwanda was undertaken and an interview with a ‘progressive’ farmer conducted.
Outcome evidence from Uganda
Intercropping is not new to Uganda and various organizations have been recommending intercropping of banana and coffee together with other shade trees (Oduol and Alma 1990). A trend analysis of coffee-farming systems in Eastern Uganda suggests that the ratio of intercropping has increased over the past 5 years with currently more than 85% of farmers having at least one plot with coffee and banana intercropped.
Nevertheless about half of the coffee farmers in Central and Western Uganda are reported to still practice monocropping (Bongers et al. 2012). The contribution of IITA has been to scientifically verify the benefits of banana-coffee intercropping and to recommend sustainable ratios of crop density for improved quality and quantities of coffee.
Ootcome evidence from Rwanda
Strict monocropping of coffee has to date been the policy of the government. Coffee farmers, however, are well aware of intercropping practices from neighbouring countries and keen to adopt them to better utilize small plots as well as for the perceived benefits of the practice. High population pressure (Rwanda has the highest population density in Africa) has led many within research and extension communities to recommend intercropping to relieve pressure on land, ensure food security, but also to protect coffee plants from increasing temperatures and erratic weather patterns.
Read the conclusions, recommendations and the full outcome study.

Task:
Copy the lines further on from the one with "4.283" on.

Data:
'''
## Geometry and vibrations, computed (isolated molecules, Å, at the energy minimum)

### O=C(Nc1cnc[nH]1)[C@]12CCCC[C@@H]1CCNC2, C13H20N4O

38
C13H20N4O
O -0.897 -1.204 -0.611
C -0.374 -0.531 0.266
N -0.614 -0.779 1.586
C -1.398 -1.818 2.084
C -1.722 -2.155 3.371
N -2.520 -3.277 3.368
C -2.667 -3.598 2.106
N -2.002 -2.741 1.281
C 0.557 0.660 0.006
C -0.076 1.943 0.565
C -1.355 2.309 -0.182
C -1.076 2.504 -1.669
C -0.416 1.272 -2.281
C 0.831 0.868 -1.499
C 1.583 -0.313 -2.107
C 2.839 -0.621 -1.305
N 2.488 -0.819 0.100
C 1.911 0.385 0.672
H -0.161 -0.208 2.274
H -1.431 -1.663 4.283
H -3.237 -4.428 1.729
H -1.934 -2.713 0.276
H 0.653 2.750 0.451
H -0.272 1.849 1.636
H -2.096 1.515 -0.049
H -1.784 3.216 0.246
H -2.001 2.738 -2.197
H -0.414 3.367 -1.791
H -1.118 0.439 -2.299
H -0.129 1.478 -3.315
H 1.514 1.730 -1.527
H 1.860 -0.069 -3.135
H 0.937 -1.188 -2.129
H 3.555 0.207 -1.425
H 3.314 -1.529 -1.673
H 3.303 -1.101 0.627
H 1.809 0.250 1.750
H 2.540 1.276 0.515

Vibrational wavenumbers, cm⁻¹: 30, 41, 87, 106, 127, 140, 187, 199, 242, 279, 310, 322, 327, 378, 384, 406, 413, 444, 465, 478, 505, 536, 578, 592, 624, 668, 713, 723, 750, 796, 803, 810, 811, 855, 857, 868, 904, 925, 930, 935, 945, 1004, 1010, 1031, 1037, 1050, 1062, 1097, 1108, 1117, 1136, 1147, 1154, 1169, 1185, 1194, 1202, 1223, 1232, 1267, 1274, 1286, 1298, 1302, 1334, 1343, 1353, 1363, 1376, 1381, 1386, 1391, 1394, 1406, 1424, 1459, 1481, 1487, 1488, 1491, 1495, 1497, 1507, 1509, 1512, 1557, 1659, 1718, 2932, 2933, 2960, 3014, 3017, 3026, 3039, 3046, 3057, 3062, 3077, 3081, 3089, 3106, 3119, 3254, 3269, 3544, 3613, 3663
Zero-point energy: 208.7 kcal/mol
Entropy at 298.15 K (vibrations below 60 cm^-1 counted as 60): 512.2 J/(mol K)
Rotational constants (GHz): 0.722, 0.287, 0.253

### O=C(Nc1cnc[nH]1)[C@H]1CCOC[C@H]1CCCn1cc(Cl)nn1, C14H19ClN6O2

42
C14H19ClN6O2
O -0.621 -2.096 -0.561
C -0.570 -1.072 0.111
N -1.694 -0.462 0.589
C -2.999 -0.925 0.426
C -4.190 -0.423 0.877
N -5.221 -1.231 0.449
C -4.652 -2.189 -0.240
N -3.297 -2.051 -0.287
C 0.715 -0.381 0.512
C 1.296 -1.025 1.784
C 1.990 -2.339 1.481
O 3.023 -2.149 0.531
C 2.489 -1.716 -0.704
C 1.785 -0.364 -0.592
C 1.283 0.037 -1.979
C 0.476 1.329 -2.098
C 1.182 2.600 -1.624
N 0.990 2.852 -0.204
C -0.156 3.174 0.432
C 0.205 3.179 1.757
Cl -0.777 3.496 3.112
N 1.515 2.871 1.873
N 1.988 2.673 0.669
H -1.580 0.362 1.154
H -4.361 0.452 1.478
H -5.160 -3.004 -0.724
H -2.593 -2.622 -0.725
H 0.457 0.649 0.763
H 0.510 -1.175 2.529
H 2.024 -0.330 2.206
H 2.464 -2.736 2.376
H 1.273 -3.079 1.105
H 1.790 -2.464 -1.092
H 3.332 -1.633 -1.389
H 2.535 0.356 -0.254
H 0.670 -0.775 -2.376
H 2.154 0.116 -2.636
H -0.479 1.241 -1.573
H 0.225 1.467 -3.151
H 2.258 2.545 -1.774
H 0.805 3.470 -2.159
H -1.083 3.372 -0.072

Vibrational wavenumbers, cm⁻¹: 16, 20, 33, 39, 61, 84, 87, 99, 108, 130, 156, 177, 210, 220, 236, 284, 294, 313, 332, 368, 384, 388, 403, 432, 452, 483, 487, 503, 520, 583, 623, 662, 668, 691, 706, 714, 722, 746, 789, 797, 803, 814, 815, 850, 872, 898, 918, 935, 955, 971, 992, 1008, 1013, 1034, 1054, 1060, 1066, 1094, 1098, 1121, 1125, 1136, 1138, 1150, 1177, 1182, 1207, 1241, 1246, 1253, 1267, 1272, 1277, 1289, 1302, 1306, 1331, 1343, 1358, 1374, 1385, 1388, 1392, 1404, 1406, 1414, 1417, 1434, 1469, 1479, 1483, 1485, 1487, 1495, 1499, 1502, 1513, 1546, 1554, 1658, 1718, 3006, 3020, 3024, 3035, 3038, 3044, 3069, 3077, 3082, 3086, 3091, 3098, 3112, 3131, 3255, 3269, 3286, 3612, 3630
Zero-point energy: 215.1 kcal/mol
'''

Answer:
H -1.431 -1.663 4.283
H -3.237 -4.428 1.729
H -1.934 -2.713 0.276
H 0.653 2.750 0.451
H -0.272 1.849 1.636
H -2.096 1.515 -0.049
H -1.784 3.216 0.246
H -2.001 2.738 -2.197
H -0.414 3.367 -1.791
H -1.118 0.439 -2.299
H -0.129 1.478 -3.315
H 1.514 1.730 -1.527
H 1.860 -0.069 -3.135
H 0.937 -1.188 -2.129
H 3.555 0.207 -1.425
H 3.314 -1.529 -1.673
H 3.303 -1.101 0.627
H 1.809 0.250 1.750
H 2.540 1.276 0.515

Vibrational wavenumbers, cm⁻¹: 30, 41, 87, 106, 127, 140, 187, 199, 242, 279, 310, 322, 327, 378, 384, 406, 413, 444, 465, 478, 505, 536, 578, 592, 624, 668, 713, 723, 750, 796, 803, 810, 811, 855, 857, 868, 904, 925, 930, 935, 945, 1004, 1010, 1031, 1037, 1050, 1062, 1097, 1108, 1117, 1136, 1147, 1154, 1169, 1185, 1194, 1202, 1223, 1232, 1267, 1274, 1286, 1298, 1302, 1334, 1343, 1353, 1363, 1376, 1381, 1386, 1391, 1394, 1406, 1424, 1459, 1481, 1487, 1488, 1491, 1495, 1497, 1507, 1509, 1512, 1557, 1659, 1718, 2932, 2933, 2960, 3014, 3017, 3026, 3039, 3046, 3057, 3062, 3077, 3081, 3089, 3106, 3119, 3254, 3269, 3544, 3613, 3663
Zero-point energy: 208.7 kcal/mol
Entropy at 298.15 K (vibrations below 60 cm^-1 counted as 60): 512.2 J/(mol K)
Rotational constants (GHz): 0.722, 0.287, 0.253

### O=C(Nc1cnc[nH]1)[C@H]1CCOC[C@H]1CCCn1cc(Cl)nn1, C14H19ClN6O2

42
C14H19ClN6O2
O -0.621 -2.096 -0.561
C -0.570 -1.072 0.111
N -1.694 -0.462 0.589
C -2.999 -0.925 0.426
C -4.190 -0.423 0.877
N -5.221 -1.231 0.449
C -4.652 -2.189 -0.240
N -3.297 -2.051 -0.287
C 0.715 -0.381 0.512
C 1.296 -1.025 1.784
C 1.990 -2.339 1.481
O 3.023 -2.149 0.531
C 2.489 -1.716 -0.704
C 1.785 -0.364 -0.592
C 1.283 0.037 -1.979
C 0.476 1.329 -2.098
C 1.182 2.600 -1.624
N 0.990 2.852 -0.204
C -0.156 3.174 0.432
C 0.205 3.179 1.757
Cl -0.777 3.496 3.112
N 1.515 2.871 1.873
N 1.988 2.673 0.669
H -1.580 0.362 1.154
H -4.361 0.452 1.478
H -5.160 -3.004 -0.724
H -2.593 -2.622 -0.725
H 0.457 0.649 0.763
H 0.510 -1.175 2.529
H 2.024 -0.330 2.206
H 2.464 -2.736 2.376
H 1.273 -3.079 1.105
H 1.790 -2.464 -1.092
H 3.332 -1.633 -1.389
H 2.535 0.356 -0.254
H 0.670 -0.775 -2.376
H 2.154 0.116 -2.636
H -0.479 1.241 -1.573
H 0.225 1.467 -3.151
H 2.258 2.545 -1.774
H 0.805 3.470 -2.159
H -1.083 3.372 -0.072

Vibrational wavenumbers, cm⁻¹: 16, 20, 33, 39, 61, 84, 87, 99, 108, 130, 156, 177, 210, 220, 236, 284, 294, 313, 332, 368, 384, 388, 403, 432, 452, 483, 487, 503, 520, 583, 623, 662, 668, 691, 706, 714, 722, 746, 789, 797, 803, 814, 815, 850, 872, 898, 918, 935, 955, 971, 992, 1008, 1013, 1034, 1054, 1060, 1066, 1094, 1098, 1121, 1125, 1136, 1138, 1150, 1177, 1182, 1207, 1241, 1246, 1253, 1267, 1272, 1277, 1289, 1302, 1306, 1331, 1343, 1358, 1374, 1385, 1388, 1392, 1404, 1406, 1414, 1417, 1434, 1469, 1479, 1483, 1485, 1487, 1495, 1499, 1502, 1513, 1546, 1554, 1658, 1718, 3006, 3020, 3024, 3035, 3038, 3044, 3069, 3077, 3082, 3086, 3091, 3098, 3112, 3131, 3255, 3269, 3286, 3612, 3630
Zero-point energy: 215.1 kcal/mol